
Domain Flagship Building

In the field of transition studies the program Transformative Bioeconomies aims to develop new methodologies, concepts and tools to integrate knowledge and experience from different disciplines or stakeholder groups, and that help to support transitions in a broader sense. In the field of the materials transition the program wants to support the technological and institutional development towards the introduction of sustainable renewable materials and the phase out of the use of fossil feedstock. To combine these two goals the program will focus on two different application of which the building sector is one.

(numbers from a calculation from elsewhere)
Geometry (computed, isolated molecules, Å, at the energy minimum)

39
C11H20FN4OPS
C 2.3791 -2.4348 1.7031
H -5.5547 2.7934 -2.7955
H 3.0443 -2.0340 0.9383
H 1.6095 -3.0353 1.2117
O 3.0050 -0.4144 -0.9858
C -2.4766 1.3383 -2.2316
H -0.0608 -2.4128 3.0119
C 1.7510 -1.3123 2.5270
H 0.5937 1.0846 -2.3931
H -5.1460 1.8291 -1.3468
C 1.0438 -0.2941 1.6132
S -2.5213 0.0673 -1.0382
N -1.3717 1.7524 -2.8581
N 1.5005 0.9414 -1.9760
F -5.5514 0.7924 -3.0120
C 0.7635 -1.2234 -1.1452
H 2.2364 1.5989 -2.1632
N -3.1263 2.8789 -3.6988
H 0.3263 -1.1178 4.1522
H -1.2123 3.1814 -4.3086
H 0.4816 0.4056 2.2403
H -0.5193 1.2743 -0.4374
C 1.8640 -0.2194 -1.3730
C -5.0129 1.9283 -2.4226
H 2.9480 -3.1027 2.3517
H 2.4364 0.2597 3.8592
H 3.3483 -1.2475 3.9876
H 0.0127 -1.1999 -1.9382
H 1.2521 -2.6211 4.1741
N -1.8275 2.6705 -3.7008
H 3.5991 -0.1807 2.6008
C 2.8499 -0.5739 3.2888
P -0.1861 -1.0290 0.4452
H -1.5336 0.9231 0.9745
C 0.7549 -1.9006 3.5232
H 1.7869 0.2877 1.0632
C -1.1295 0.5154 0.0489
C -3.5749 2.0421 -2.7620
H 1.2180 -2.2112 -1.1282
SMILES: CC(C)(C)C[P@@](CSc1n[nH]nc1CF)CC(N)=O

31
C10H19NO
H 2.4263 -2.7318 -0.0153
H -3.5832 1.3905 -1.6461
H -1.1725 1.2057 -2.3185
H 2.5436 -1.5009 2.0539
C -0.0772 0.6802 0.4169
H 3.8902 -1.0116 1.0357
O 0.7701 -1.5878 -0.0777
H 2.5888 -1.2606 -0.9795
C 2.1835 -1.6697 -0.0459
H -3.4554 -0.1931 -0.8731
H 0.0451 1.6542 -0.0659
N -2.4203 1.4193 0.0554
H -1.8543 -0.3936 1.0481
C -1.7711 0.3247 -2.0746
C 0.2668 -0.3808 -0.6452
H 0.7054 1.5436 2.1921
C -0.8911 -0.8041 -1.5386
C 2.3585 0.4918 1.2958
H -1.5509 1.1165 1.8978
H 1.0523 0.0431 -1.2821
H 0.5744 -0.2013 2.2666
H -3.2196 1.7169 0.5972
H 2.9353 0.9389 2.1071
H -0.4622 -1.3721 -2.3648
C -2.8954 0.7205 -1.1286
H -1.5067 -1.5090 -0.9748
C 2.8034 -0.9588 1.1417
C -1.5245 0.6475 0.9132
C 0.8690 0.6288 1.6184
H -2.2327 -0.0108 -3.0047
H 2.6046 1.0637 0.3955
SMILES: C1CC[C@@H]2CNCCC[C@@H]2OC1

20
C7H11NO
H 0.2324 -1.2436 1.2677
H 0.7643 -0.1808 -1.5218
C 0.4147 -0.9553 -0.8372
H 2.5199 -1.2720 0.9675
O 1.5016 2.0456 -0.5035
C -0.0647 0.8094 0.8775
H -2.9745 -0.1248 -0.7754
H -0.0698 0.9874 1.9584
H -1.3491 -2.1818 -0.6041
H -1.2830 -1.3317 -2.1261
H 0.9967 -1.8564 -1.0382
H -2.1715 1.5234 0.7607
C 0.6722 -0.4980 0.5980
H 0.1026 2.9918 0.5762
C -1.9322 -0.1460 -0.4811
N 2.0735 -0.3648 0.9790
H 2.5531 0.2182 0.3047
C 0.5756 2.0394 0.2717
C -1.4920 0.7673 0.3869
C -1.0697 -1.2271 -1.0610
SMILES: N[C@@H]1CCC=C[C@@H]1C=O

20
C7H11NO
C 0.2459 -1.9628 0.4477
H -0.2335 -2.8614 0.8393
C 0.6170 2.2869 0.2059
C 0.6476 -1.0711 1.5857
H -1.1625 0.1610 -2.6381
O 1.0510 2.6806 -0.8498
N -1.0396 0.7741 -1.8421
H -1.6809 -1.1414 -0.0785
C -0.6875 -1.2470 -0.5207
H -1.1571 1.2835 0.6453
C 0.4637 0.2496 1.5755
H 0.7491 2.8920 1.1223
C -0.1645 0.1386 -0.8623
C -0.1264 0.9874 0.4017
H -0.5979 1.6174 -2.1865
H 1.1443 -2.3037 -0.0753
H -0.8021 -1.8315 -1.4358
H 1.1065 -1.5315 2.4519
H 0.8687 0.0406 -1.2225
H 0.7585 0.8389 2.4365
SMILES: N[C@@H]1CCC=C[C@H]1C=O

29
C8H13FN2O4S
N -0.4058 1.9872 1.5405
F -1.9592 1.2508 -0.2887
N 2.8570 1.0621 0.4645
C -1.7521 -1.0839 -1.6879
H 0.2876 0.9426 -1.2817
H -2.7228 0.0278 1.0795
H -0.7353 0.0455 -3.2826
C -1.3077 -1.0601 -0.2165
S 2.2158 0.0733 1.5729
C 0.4967 -0.1076 -1.4812
C -0.6323 0.5060 1.5637
O 0.3887 2.4488 0.7352
C 0.5373 -0.4060 1.1566
H -0.9363 0.3150 2.5867
H 0.6890 -1.9353 -0.3555
H -2.0890 -2.0798 -1.9667
O 2.0933 0.8048 2.7906
O -1.0890 2.6386 2.3039
C 0.2281 -0.9549 -0.2346
H -1.6371 -1.9414 0.3360
H 1.5241 -0.1901 -1.8328
The piece goes on here.

In 2024, we have formulated the following activities in the four selected initiatives/ case studies/ projects

1. Insights in the options of growing fibre crops in The Netherlands

  • Workshop with stakeholders in the building industry to discuss the possibilities of growing Miscanthus for biobased building industry – Building Balance/LTO-meeting, Eemlandhoeve, Bunschoten. 7 March 2024 · Publication of a report “Options of growing fibre crops in The Netherlands”: Opties voor de teelt van vezelgewassen voor biobased bouwmaterialen in de Nederlandse landbouw - Research@WUR.
  • Workshop with stakeholders in the agro industry to discuss the options of growing fibre crops in The Netherlands.

    2. Insights in perceptions of users of wooden houses. What is the aggregated evidence? Which story to be told?

Unrelated to the piece above, calculated results:
/*
# Calculated isomers (gas phase, 298.15 K)

## C5H10O3S (±1.7 kJ/mol)

isomer,relative enthalpy (kJ/mol)
O=C(CS)OCCCO,0
O=C(CCCO)OCS,5
CSCOC(=O)CCO,8
O=C(CCO)SCCO,18
COCOC(=O)CSC,40
CCC(=O)OC[S@@](C)=O,64
OCCCOC(=S)CO,79
COCCC(=S)OCO,98

## C9H11NO4 (±1 kJ/mol)

isomer,relative enthalpy (kJ/mol)
C=C(C)[C@@H]1C(=O)NC(=O)[C@H]1CC(=O)O,0
C=C(C)[C@@H]1C(=O)NC(=O)[C@@H]1CC(=O)O,4

## C12H14S (±1 kJ/mol)

isomer,relative enthalpy (kJ/mol)
S[C@@H]1C=CCC[C@H]1c1ccccc1,0
S[C@@H]1C=CCC[C@@H]1c1ccccc1,0

## C12H24O2Si (±1 kJ/mol)

isomer,relative enthalpy (kJ/mol)
CO[C@@]1([Si](C)(C)C)OC[C@@H]2CCCC[C@H]21,0
CO[C@@]1([Si](C)(C)C)OC[C@@H]2CCCC[C@@H]21,8
CO[C@@]1([Si](C)(C)C)OC[C@H]2CCCC[C@@H]21,8
CO[C@@]1([Si](C)(C)C)OC[C@H]2CCCC[C@H]21,13

## C9H17NO (±0.9 kJ/mol)

isomer,relative enthalpy (kJ/mol)
CCCC(=O)/N=C/C(C)(C)C,0
CCCC(=O)/N=C\C(C)(C)C,14

## C11H11NO3 (±1 kJ/mol)

isomer,relative enthalpy (kJ/mol)
C=C[C@@H](O/C=C/[N+](=O)[O-])c1ccccc1,0
C=C[C@@H](O/C=C\[N+](=O)[O-])c1ccccc1,13

## C12H21N3OS (±1.1 kJ/mol)

isomer,relative enthalpy (kJ/mol)
C[C@@H]1[C@@H](CNc2ncc[nH]2)CCSCC[C@@H]1O,0
C[C@@H]1[C@H](CNc2ncc[nH]2)CCSCC[C@H]1O,3
C[C@@H]1[C@@H](CNc2ncc[nH]2)CCSCC[C@H]1O,17
C[C@@H]1[C@H](CNc2ncc[nH]2)CCSCC[C@@H]1O,21

## C6H10O2S (±0.8 kJ/mol)

isomer,relative enthalpy (kJ/mol)
C1C[C@@H]2OCSC[C@@H]2O1,0
C1C[C@@H]2OCSC[C@H]2O1,6

* * *

Calculated bond dissociation enthalpy by substituent (isolated molecules, 298.15 K, ±2 kJ/mol)

substituent: molecule | product | bond dissociation enthalpy (kJ/mol)
H: C=CCC(C=C)OC(C)=O | C=CC[CH]OC(C)=O + [CH]=C | 416
acetyl: C=CCC(C=C)OC(=O)CC(C)=O | C=CC[CH]OC(=O)CC(C)=O + [CH]=C | 418
methoxy: C=CCC(C=C)OC(=O)COC | C=CC[CH]OC(=O)COC + [CH]=C | 418
methylthio: C=CCC(C=C)OC(=O)CSC | C=CC[CH]OC(=O)CSC + [CH]=C | 419
phenyl: C=CCC(C=C)OC(=O)Cc1ccccc1 | C=CC[CH]OC(=O)Cc1ccccc1 + [CH]=C | 421
2-thienyl: C=CCC(C=C)OC(=O)Cc1cccs1 | C=CC[CH]OC(=O)Cc1cccs1 + [CH]=C | 425

* * *

**Isomers of C7H10O2S (computed, isolated molecules, 298.15 K, ±0.2 kcal/mol)**

isomer: enthalpy above the lowest of these (kcal/mol)
C=C(C)C(=O)/C=C\[C@H](O)S: 0.0
C=C(C)C(=O)/C=C/[C@H](O)S: 0.6
*/

    • Workshop with stakeholders in the building industry De Nederlandse Branchevereniging voor de Timmerindustrie.
    • Submission of the paper: User perspective on wooden housing: sustainable innovation to transition building and construction industry towards a biobased and circular economy" submitted and accepted for IPDMC June 2025.

    3. Project “ Potential Dutch biomass for building materials” to present/ visualize the potential role of biomass for biobased building sector based on the (future) characteristics such as water, landscape, soil in the Netherlands. What are the possibilities for what kind of biomass in the Netherlands in the future? Taking also into account future developments on climate.

    • Deliverables: A PPT and a visual of the Netherlands what kind of biomass could be produced where for the building industry, presented at (1) Dutch Design Week, (2) the WUR conference “Transition towards a circular bioeconomy: Finding integral answers together”, (3) Wageningen Design Dialogues, (4) Building Balance-WUR, (5) Vrouwennetwerk Arnhem-Nijmegen, and the authors aim to realize a (glossy) document early in 2025.

    4. Project positioning WUR Building Materials aiming at advancing communication materials for students & external stakeholders, support educational and project leads, advance collaboration HEIs and MBO (Lectorenberaad, Groen Kennisnet) and to build a network of WUR-expertise on biobased building materials, as a first step in the development of a Center of Expertise on sustainable materials.

Conformers of CSCSC(=O)n1nnc(C#Cc2nc(S)ns2)c1Br, computed (gas phase, atoms numbered as in the SMILES, hydrogens last, ±0.004 eV)

{"conformer": "1", "shape": "C1-S2-C3-S4 -73°; S2-C3-S4-C5 168°; C3-S4-C5-O6 1°; S4-C5-N7-N8 1°; N14-C15-S16-H26 0°", "delta_e_ev": 0.000}
{"conformer": "2", "shape": "C1-S2-C3-S4 -73°; S2-C3-S4-C5 160°; C3-S4-C5-O6 2°; S4-C5-N7-N8 0°; N14-C15-S16-H26 180°", "delta_e_ev": 0.007}
{"conformer": "3", "shape": "C1-S2-C3-S4 73°; S2-C3-S4-C5 -166°; C3-S4-C5-O6 -1°; S4-C5-N7-N8 -1°; N14-C15-S16-H26 1°", "delta_e_ev": 0.009}
{"conformer": "4", "shape": "C1-S2-C3-S4 178°; S2-C3-S4-C5 179°; C3-S4-C5-O6 0°; S4-C5-N7-N8 2°; N14-C15-S16-H26 180°", "delta_e_ev": 0.104}
{"conformer": "5", "shape": "C1-S2-C3-S4 -169°; S2-C3-S4-C5 -173°; C3-S4-C5-O6 -1°; S4-C5-N7-N8 -1°; N14-C15-S16-H26 1°", "delta_e_ev": 0.115}

* * *

Computed isomers (isolated molecules, 298.15 K):

C11H15N3O (±0.2 kcal/mol):

isomer	enthalpy above the lowest of these (kcal/mol)
CN(C)CC(=O)/N=C\c1ccc(N)cc1	2.6
CN(C)CC(=O)/N=C/c1ccc(N)cc1	0.0

C7H11NO3 (±0.5 kcal/mol):

isomer	enthalpy above the lowest of these (kcal/mol)
CC(=O)CCOC(=N)CC=O	32.2
C=CCNC(=O)OCC(C)=O	22.1
C=CCC(=O)NCC(=O)OC	19.0
NC(=O)C(=O)C1CCOCC1	13.8
O=C[C@@H]1CCC[C@@H](C(=O)O)N1	11.7
CC(=O)N/C=C\CCC(=O)O	0.0

C11H18Si (±0.2 kcal/mol):

isomer	enthalpy above the lowest of these (kcal/mol)
C#C[C@@H]1CCC=C[C@@H]1[Si](C)(C)C	0.4
C#C[C@@H]1CCC=C[C@H]1[Si](C)(C)C	0.0

C13H16F3NO (±0.3 kcal/mol):

isomer	enthalpy above the lowest of these (kcal/mol)
Nc1ccc([C@H]2CC[C@@H](OC(F)(F)F)CC2)cc1	6.6
Nc1ccc([C@H]2CC[C@H](OC(F)(F)F)CC2)cc1	0.0

C6H14N2O (±0.19 kcal/mol):

isomer	enthalpy above the lowest of these (kcal/mol)
CO[C@@H]1C[C@H](N)CCN1	1.0
CO[C@@H]1C[C@@H](N)CCN1	0.0

C7H12N2O3 (±0.2 kcal/mol):

isomer	enthalpy above the lowest of these (kcal/mol)
COC[C@@H]1C(=O)N[C@H]1NC(C)=O	1.7
COC[C@@H]1C(=O)N[C@@H]1NC(C)=O	0.0

C9H6N2O2 (±0.6 kcal/mol):

isomer	enthalpy above the lowest of these (kcal/mol)
N#Cc1ccc(/C=C/[N+](=O)[O-])cc1	78.6
N#C/C=C/c1ccc([N+](=O)[O-])cc1	77.9
N#C/C=C/c1cccc([N+](=O)[O-])c1	77.8
N#CCC(=O)C(=O)c1ccncc1	24.4
N#CC(=O)C(=O)c1ccc(N)cc1	20.6
O=Cc1ccc2nc(C=O)[nH]c2c1	0.0

C5H11NO2 (±0.4 kcal/mol):

isomer	enthalpy above the lowest of these (kcal/mol)
CC[C@@](N)(O)[C@@H]1CO1	31.5
CN(C=O)CCCO	8.8
CCOCNC(C)=O	6.4
CCCOCC(N)=O	5.5
CCCC(=O)OCN	0.0
(end of the data)

    • Project proposal Accelerating Biobased Innovative Solutions (ABIS) - An ecosystem upscaling approach for commercial success and societal impact, Collaborative Application by Hague University of Applied Sciences, Wageningen University, Maastricht University, and Avans University of Applied Sciences, for NWO call Realisation, acceleration and upscaling of mission-driven innovation (KIC) 2023-2024.
    • ACT-projects.
    • 2024 monthly Lunch seminar series with 1-2 experts per seminar. It strengthened a (small) network of experts within WUR that is working on and interested in biobased building materials.
    • BSc-thesis Nout van Dillen “Strategische alliantievormen voor de korte toeleveringsketen van tarwestro als biobased inblaasisolatie binnen Nederland” WU-BMO.
    • MSc-thesis Susan van Dongen “Alliance Design and Ecosystem Value Propositions for Biobased Building Materials: A case study in Southeast Brabant, The Netherlands” WU-BMO.
    • Notes of several meetings which we attended, f.e. WeGrow, Lectorenberaad Biobased Economy, Rusthoeve, LenteAkkoord 2.0.
    • (draft) White Paper Accelerating the transition to a Circular and Sustainable Built Environment in 2035: Role and vision of the 4 Dutch Technical Universities
    • Conference Building Balance.

